There are two very important ways in which dogs learn: Classical Conditioning & Operant Conditioning.
Classical Conditioning is learning by association. The dog learns that one event predicts another. This type of learning is not contingent on the dog’s behavior; rather it is a result of associations the dog makes in his environment. For example, the leash predicts walks. If the dog loves to go on walks outside then he will create a positive association to the sight of the leash. When the leash comes out he might run up to the door with a loose body and wagging tail. Alternatively, if the dog does not like going for walks, he will develop a negative association to the leash. When he sees the leash he might run and hide with his ears back and tail low. The best way to determine what type of association your dog has made, positive, neutral or negative, is by reading his body language.

Operant Conditioning is learning by consequence. There are four quadrants in operant conditioning: positive reinforcement, and negative reinforcement, positive punishment, negative punishment.
- Positive Reinforcement: Adding something pleasant to increase favorable behavior. When your dog sits, you give him a treat and therefore the sitting behavior increases. Some other positive reinforcement options include toys, attention
and off-leash access. - Negative Reinforcement: Removing something unpleasant to increase a favorable behavior. An example of this is when you release the tension of the choke chain after your dog sits. Your dog will sit more often to reduce the tension around his neck.
- Positive Punishment: Adding something unpleasant to decrease an unfavorable behavior. An example of this is when you leash correct your dog for jumping up on another person. If your dog does not like that tension and jerking on the leash, his jumping up behavior will go down.
- Negative Punishment: Removing something pleasant to decrease an unfavorable behavior. For example, when your dog jumps up, you remove yourself and the anticipated attention your dog desires; therefore, the jumping up behavior goes down.

Using aversives (something the learner finds unpleasant) when training your dog can have long term, unintentional negative effects on your dog and your relationship.
Think about each time you were “punished” for speaking up at a work meeting. Your boss gives you a glaring look while passive-aggressively cutting off your thoughts and ideas. You feel disappointed and ashamed in front of your colleagues. The consequence of your boss shutting down your thoughts stops your behavior; however, you now dread going to meetings and feel uncomfortable around him. Your work suffers since you have increased anxiety which leads to additional stress. That is a lose-lose situation for everyone!
My concerns with using aversives with your dog (or with anyone) are:
- You are not telling the dog/person what you’d like for them to do instead.
(a data listing from elsewhere)
Crystal structures (calculated, from a machine-learned potential, ±0.05 eV/atom)

AlSb
Space group I-4m2 (No. 119), 4 atoms in the conventional cell
Cell: a = 5.365 Å, c = 3.152 Å
Al ×2 at 0.5000 0.0000 0.2500
Sb ×2 at 0.0000 0.0000 0.0000
Volume 45.4 Å³ per formula unit, formation energy 0.026 eV/atom

Li6V3P8O29
Space group P1 (No. 1), 92 atoms in the conventional cell
Cell: a = 9.575 Å, b = 9.606 Å, c = 13.740 Å, α = 89.08 °, β = 89.55 °, γ = 60.19 °
Li: neighbours 4 O at 1.82–2.34 Å
V: neighbours 6 O at 1.76–2.04 Å
P: neighbours 4 O at 1.46–1.61 Å
O: neighbours 1 to 2 P at 1.46–1.61 Å, 0 to 2 Li at 1.82–2.34 Å, 0 to 1 V at 1.76–2.04 Å
Volume 548.2 Å³ per formula unit, formation energy -2.529 eV/atom


Co3Y2Si3O12
Space group Ia-3d (No. 230), 160 atoms in the conventional cell
Cell: a = 12.085 Å
Y ×16 at 0.0000 0.0000 0.0000
Co ×24 at 0.2500 0.3750 0.5000
Si ×24 at 0.7500 0.1250 0.0000
O ×96 at 0.8332 0.5372 0.0611
Volume 220.6 Å³ per formula unit, formation energy -2.682 eV/atom

---

Li9Mn7O16
Space group C2/m (No. 12), 64 atoms in the conventional cell
Cell: a = 9.603 Å, b = 2.809 Å, c = 20.907 Å, β = 96.79 °
Li ×4 at 0.2639 0.5000 0.9464
Li ×4 at 0.2217 0.5000 0.1745
Li ×4 at 0.2373 0.0000 0.3088
Li ×4 at 0.2459 0.5000 0.4360
Li ×2 at 0.0000 0.5000 0.0000
Mn ×4 at 0.0273 0.0000 0.8876
Mn ×4 at 0.4756 0.0000 0.2404
Mn ×4 at 0.4907 0.5000 0.3705
Mn ×2 at 0.5000 0.0000 0.5000
O ×4 at 0.1383 0.5000 0.8549
O ×4 at 0.1265 0.0000 0.9641
O ×4 at 0.0925 0.5000 0.0928
O ×4 at 0.0848 0.0000 0.2078
O ×4 at 0.1045 0.5000 0.3414
O ×4 at 0.1140 0.0000 0.4710
O ×4 at 0.1226 0.5000 0.5998
O ×4 at 0.1344 0.0000 0.7276
Volume 280.0 Å³ per formula unit, formation energy -2.178 eV/atom

---

KOsF6
Space group R-3 (No. 148), 24 atoms in the conventional cell
Cell: a = 7.355 Å, c = 7.290 Å
K ×3 at 0.3333 0.6667 0.1667
Os ×3 at 0.3333 0.6667 0.6667
F ×18 at 0.5011 0.3973 0.1799
Volume 113.8 Å³ per formula unit, formation energy -2.217 eV/atom

---

TbHSO5
Space group P2_1/c (No. 14), 64 atoms in the conventional cell
Cell: a = 7.990 Å, b = 10.853 Å, c = 11.059 Å, β = 132.61 °
Tb ×4 at 0.7110 0.0608 0.8727
Tb ×4 at 0.2228 0.0770 0.4115
H ×4 at 0.4526 0.8772 0.6157
H ×4 at 0.0486 0.0897 0.8544
S ×4 at 0.0934 0.3098 0.1352
S ×4 at 0.6344 0.1727 0.1340
O ×4 at 0.4542 0.0954 0.0962
O ×4 at 0.8549 0.1293 0.2835
O ×4 at 0.6280 0.1738 0.9985
O ×4 at 0.5944 0.3022 0.1544
O ×4 at 0.9076 0.3961 0.0679
O ×4 at 0.2735 0.3728 0.1527
O ×4 at 0.0138 0.2042 0.0252
O ×4 at 0.1812 0.2660 0.2950
O ×4 at 0.5294 0.9522 0.6300
O ×4 at 0.9852 0.0139 0.8553
Volume 88.2 Å³ per formula unit, formation energy -2.373 eV/atom

* * *

Relaxed crystal structures (calculated, ±0.07 eV/atom)

### LiAg2Sb
Space group I4/mmm (No. 139), 8 atoms in the conventional cell
Cell: a = 4.312 Å, c = 7.831 Å
Li ×2 at 0.0000 0.0000 0.0000
Ag ×4 at 0.0000 0.5000 0.2500
Sb ×2 at 0.5000 0.5000 0.0000
Volume 72.8 Å³ per formula unit, formation energy -0.226 eV/atom
Same arrangement of atoms: Mg2RhHg, VRh2Sn, TlIn2Bi, Pd2PtCd

### Tc2SiAs
Space group Cm (No. 8), 8 atoms in the conventional cell
Cell: a = 8.713 Å, b = 3.075 Å, c = 5.750 Å, β = 130.97 °
Si ×2 at 0.4531 0.0000 0.0134
Tc ×2 at 0.6960 0.0000 0.5729
Tc ×2 at 0.8053 0.0000 0.1735
As ×2 at 0.0455 0.0000 0.7402
Volume 58.2 Å³ per formula unit, formation energy -0.221 eV/atom

### Pb14Nb10O39
Space group P1 (No. 1), 63 atoms in the conventional cell
Cell: a = 7.526 Å, b = 7.529 Å, c = 16.599 Å, α = 76.93 °, β = 89.95 °, γ = 89.86 °
- You run the risk of creating a negative association with something that was not intended. If you pull back on the choke chain every time your dog barks at another dog, she may begin to associate the pressure of that choke chain with the sight of the other dog – NOT with her own barking.
- It can damage your relationship. Most everyone I know wants to be inspired, motivated and confident, not told how and why they are wrong. Positive reinforcement training builds both the relationship and the skills you are training.